48 Things Every Game Dev Should Know About Successfully Marketing Their Game
If you're a game devs starting a game studio, then here are 48 things you should know when marketing your new game...
1. Marketing does not create desires... the desires are already there
2. Gamers want the same desires fulfilled in different ways... desires hardly change
3. Show gamers how your game can fulfill their desire... in a way that no other game can
4. Gamers buy emotionally and then justify their purchase rationally (i.e. they'll buy a 60 hour game but only play 8 hours of it and be satisfied with that)
5. Show gamers fantasy first, then facts second... you need both to be persuasive
6. You go first because people do not take initiative... direct them to where you want them to go (eg. if you have a demo, make sure to put a link or button on the splash screen saying "Wishlist On Steam, Click Here")
7. Your biggest challenge isn't money or time, it's being invisible and getting buried in the noise (even with time and money you still can be invisible)
8. You don't need money to cut through the noise... you need to better your marketing message, and to do that you must be simple and specific
9. It's counter intuitive, but if your target is smaller it's easier to hit
10. If you talk about game dev, you will attract game devs... not gamers
Unrelated to the text above, a data listing:
Relaxed molecules: calculated positions (Å); atoms in the order of the SMILES, hydrogens last

atom	x (Å)	y (Å)	z (Å)
C1	-1.354	1.845	0.930
O2	-1.362	0.713	0.052
C3	-0.181	0.123	-0.074
O4	0.841	0.469	0.471
O5	-0.304	-0.917	-0.895
C6	0.945	-1.599	-1.124
O7	1.414	-2.233	0.005
H8	-1.033	1.549	1.924
H9	-2.377	2.200	0.946
H10	-0.687	2.612	0.547
H11	0.704	-2.353	-1.862
H12	1.651	-0.867	-1.511
H13	1.742	-1.544	0.593

Bonds of each atom but hydrogen, with their lengths:
C1: O2 1.433, H8 1.086, H9 1.083, H10 1.086
O2: C1 1.433, C3 1.326
C3: O2 1.326, O4 1.209, O5 1.331
O4: C3 1.209
O5: C3 1.331, C6 1.441
C6: O5 1.441, O7 1.377, H11 1.082, H12 1.088
O7: C6 1.377, H13 0.963

Double bond: C3=O4

SMILES: COC(=O)OCO

---

atom	x (Å)	y (Å)	z (Å)
C1	-2.964	2.328	-2.849
C2	-2.416	1.158	-2.173
C3	-1.950	0.198	-1.604
C4	-1.444	-0.960	-0.943
C5	-0.241	-1.034	-0.416
C6	0.964	-1.148	0.067
O7	1.222	-0.793	1.384
C8	2.493	-1.003	1.824
C9	2.627	-0.553	3.245
O10	3.362	-1.477	1.146
H11	-2.245	2.733	-3.559
H12	-3.871	2.070	-3.390
H13	-3.206	3.107	-2.128
H14	-2.101	-1.819	-0.874
H15	1.815	-1.505	-0.493
H16	1.840	-0.996	3.850
H17	3.602	-0.836	3.620
H18	2.510	0.529	3.290

Bonds of each atom but hydrogen, with their lengths:
C1: C2 1.458, H11 1.089, H12 1.087, H13 1.089
C2: C1 1.458, C3 1.209
C3: C2 1.209, C4 1.426
C4: C3 1.426, C5 1.315, H14 1.084
C5: C4 1.315, C6 1.303
C6: C5 1.303, O7 1.388, H15 1.079
O7: C6 1.388, C8 1.361
C8: O7 1.361, C9 1.497, O10 1.200
C9: C8 1.497, H16 1.087, H17 1.082, H18 1.089
O10: C8 1.200

Double bonds: C4=C5, C5=C6, C8=O10
Triple bond: C2#C3

SMILES: CC#CC=C=COC(C)=O

---

atom	x (Å)	y (Å)	z (Å)
C1	1.008	3.111	-0.175
C2	0.628	1.657	-0.181
C3	1.253	0.753	0.676
C4	0.888	-0.587	0.691
C5	-0.113	-1.050	-0.159
C6	-0.525	-2.491	-0.129
N7	-1.627	-2.673	0.877
O8	-1.298	-2.925	2.025
O9	-2.772	-2.522	0.483
C10	-0.744	-0.155	-1.018
C11	-0.374	1.183	-1.028
H12	2.055	3.241	0.091
H13	0.840	3.564	-1.150
H14	0.410	3.660	0.553
H15	2.037	1.100	1.337
H16	1.380	-1.276	1.365
H17	-0.937	-2.816	-1.078
H18	0.281	-3.139	0.198
H19	-1.526	-0.506	-1.678
H20	-0.866	1.869	-1.705

Bonds of each atom but hydrogen, with their lengths:
C1: C2 1.503, H12 1.088, H13 1.088, H14 1.090
C2: C1 1.503, C3 1.394, C11 1.395
C3: C2 1.394, C4 1.389, H15 1.083
C4: C3 1.389, C5 1.392, H16 1.082
C5: C4 1.392, C6 1.499, C10 1.392
C6: C5 1.499, N7 1.503, H17 1.084, H18 1.085
N7: C6 1.503, O8 1.221, O9 1.220
O8: N7 1.221
O9: N7 1.220
C10: C5 1.392, C11 1.388, H19 1.082
C11: C2 1.395, C10 1.388, H20 1.082

Double bond: N7=O8
Aromatic bonds: C2:C3, C2:C11, C3:C4, C4:C5, C5:C10, C10:C11

SMILES: Cc1ccc(C[N+](=O)[O-])cc1
The text goes on here.
11. If you talk about your passion for gaming and passion for your genre... you will attract gamers
12. Conversion means how many people saw your stuff then took ACTION in some way (i.e. watched your trailer THEN clicked the link to your Steam page and wishlisted your game)
13. When you're new and nobody knows you, engaging person-to-person converts the best, then email... social media follows way behind
14. Yes art is important in marketing, but people have a hard time putting a price on "beauty" and "art", so they judge the value of games on tangible things like how many hours is the game, how many enemy types, how many missions, how many weapons, etc.
15. Never give away your demo too freely... what is often obtained cheaply is valued less
16. Your tiny indie game niche could be the next mass market... so it's worth experimenting (but don't code in isolation in your ivory tower... TEST your ideas IRL on players)
17. Marketing is about finding gamers who are already looking for you
18. Trying to convince or plead gamers into buying your game will lead to buyers remorse
19. Know the difference between "Perceived Value" vs "Actual Value". Eg. a gamer perceives that a 60 hour game is MORE valuable than a 8 hour game even though that 60 hour game is shallow and tedious, and they will only probably pay 8 hours of it anyway
20. The more you tell the more you sell
21. It's true that the ones that self promote are more successful than the timid ones
22. Youtubers and Twitch Streamers don't want free game keys... they want a bigger audience
23. If you approach content creators with your own big audience, then you have what they want
24. Don't rely on other platforms audience... focus on building your own community first
25. Branding works when you already have mass momentum and you need to keep your name "top-of-mind" in a person... plus branding requires that you keep pumping money into it... once you stop paying, branding stops working... so if you're new and nobody knows you, branding isn't the best strategy just yet
26. Reduce your uncertainty about how many games you'll sell at launch by building a community first... this is obvious, but most game devs would rather just post twitter or tiktok and hope that they go viral before launch -- but this strategy is low-effort and rarely works
27. Commit to talking about your indie game everyday because that's how gamers will find you
28. Marketing isn't an activity you do sometimes... it's part of dev just like art, story, code, design
29. Just because successful game devs have connections you don't, doesn't mean your game isn't better
30. Copying other game devs successes is a road to ruin... it's better to research your genre and find a big need in your niche that no other game dev is filling, and make a game around that
31. Gamers want games made specifically for them, not games made for anyone and everyone
32. Don't underestimate how much effort it takes to get attention... it's often 3x more effort than you think
33. Even if your game is free, has 200 hrs of content, amazing story, fun mechanics, you still have to fight through obscurity
34. Biggest challenge and frustration gamers have with indie games is "slop developers", the low quality in indie games, and "copy cat games" that follow trends
35. No idea what to say in your blog? What makes you so passionate about your sub-genre? Passion will fuel your creativity (again, don't talk about game dev)
36. It's counter intuitive, but don't ask for a gamer to buy your game right away... build a relationship first
37. If you want to build an audience then focus on "Evergreen Content" that is found via organic search (i.e. blogs, Youtube, Reddit). Don't focus on "News-Based Content" (i.e. TikTok, Twitter). News-based content is not ideal when building long-term traffic and a hard-core fan base because people who consume news-based content only want that dopamine / serotonin rush and don't necessarily care about the content itself
38. Your game is intuitive to you, but not to your gamer... show them how to play your game because education is great marketing and great content for your blog or YouTube channel
39. How do you discover great books, stories, movies that have already been launched or published? Word of mouth, right? Publish "Evergreen Content" because this content keeps working for you in the long-run to generate word-of-mouth AFTER your game launches
40. You need both market research (what players want right now) AND innovation (what players don't know what they want yet)... balance both
41. When it comes to marketing: Action = Traction. Talk about your game everyday. But again, not about game dev... and focus on "Evergreen Content". Not easy to do, I know... but marketing is as vital to your game as is coding and art
42. Most important parts of your game isn't the features... but what advantages the gamer's get from those features
What follows is simulation data that someone left in the text.
/*
# Conformers (computed, gas phase, atoms numbered as in the SMILES, hydrogens last, ±0.004 eV)

## C(#C[C@@H]1CC[C@@H](C#C[C@@H]2NCCCO2)O1)[C@@H]1Cc2ncoc2C1

conformer: shape; energy above the lowest (eV)
- 1: C8 on C9 axial; 0.000
- 2: C8 on C9 axial; 0.012
- 3: C8 on C9 equatorial; 0.032
- 4: C8 on C9 equatorial; 0.093
- 5: differs in other angles; 0.125

## C(#C[C@@H]1CC[C@@H](C#C[C@H]2NCCCO2)O1)[C@@H]1Cc2ncoc2C1

- 1: C8 on C9 axial; 0.000
- 2: C8 on C9 equatorial; 0.027
- 3: differs in other angles; 0.134
- 4: differs in other angles; 0.222
- 5: differs in other angles; 0.228

## C(#C[C@@H]1CC[C@@H](C#C[C@H]2NCCCO2)O1)[C@H]1Cc2ncoc2C1

- 1: C8 on C9 axial; 0.000
- 2: C8 on C9 axial; 0.095
- 3: C8 on C9 axial; 0.111
- 4: differs in other angles; 0.309
- 5: differs in other angles; 0.310

## C(#CC1CCC1)c1ccnnn1

- 1: differs in other angles; 0.000
- 2: differs in other angles; 0.010
- 3: differs in other angles; 0.034
- 4: differs in other angles; 0.045
*/
43. Gamers are novel seeking by nature... they are attracted to the new and novel... focus on how you're trying to do something new. BUT!!!! Remember, desires don't change, payers want old desires fulfilled in NEW ways
44. Simple, free, grassroots marketing is still very effective for new game studios who don't have millions to spend on PR and branding
45. What are gamers mostly interested in? Themselves... put the spotlight on them and you'll get attention
46. Marketing starts in the product planning phase when you haven't even wrote your first code or drawn your first pixel... find what players want and are NOT getting, and make a game around those wants and needs
47. Two reasons why somebody didn't buy your game: 1) lack of familiarity and 2) lack of relationship. You need to develop a relationship with players first before you ask them to buy
48. Finishing your indie game is only half the achievement, the other half is selling it
Need Help Marketing Your Indie Game?
If you have any questions regarding finding new players for your indie game, then reachout to me below...

Dariusz Konrad
Email: dariusz at mainquestmarketing dot com
(a data listing from elsewhere)
=====
# Calculated bonds broken and formed (isolated molecules, 298.15 K, bond dissociation enthalpies in kcal/mol, machine-learned potential, ±0.5 kcal/mol)

CC=CC(=O)CO + water, O -> CC=C(O)C(=O)CO + hydrogen, [H][H]; broken C-H in CC=CC(=O)CO 110.3, O-H in water, O 118.6; formed C-O in CC=C(O)C(=O)CO 112.5, H-H in hydrogen, [H][H] 104.1; ΔH 228.9 - 216.6 = 12.3 kcal/mol

CC=CC(=O)Cc1ccccc1 + chlorine, ClCl -> hydrogen chloride, Cl + CC=CC(=O)Cc1ccccc1Cl; broken H-C in CC=CC(=O)Cc1ccccc1 112.3, Cl-Cl in chlorine, ClCl 57.8; formed H-Cl in hydrogen chloride, Cl 103.0, C-Cl in CC=CC(=O)Cc1ccccc1Cl 97.2; ΔH 170.1 - 200.2 = -30.1 kcal/mol
=====
-- end --
Discord Username: dariuszkonrad
LinkedIn: My entrepreneurial successes
Work: Game devs I've helped so far